Give each line further down that contains "EuHg2".

~~~
## Crystal structure (calculated, ±0.05 eV per atom)

### DyHSe
Space group P-6m2 (No. 187), 3 atoms in the conventional cell
Cell: a = 3.801 Å, c = 3.891 Å
Dy ×1; neighbours 3 H at 2.19 Å, 6 Se at 2.93 Å
H ×1; neighbours 3 Dy at 2.19 Å
Se ×1; neighbours 6 Dy at 2.93 Å
Volume 48.7 Å³ per formula unit, formation energy -4.93 eV per formula unit
Same arrangement of atoms: LuHSe

## Crystal structures (±0.05 eV/atom)

Dy2HfS5
Space group Pnma (No. 62), 32 atoms in the conventional cell
Cell: a = 11.405 Å, b = 7.709 Å, c = 7.195 Å
Dy ×8 at 0.6782 0.0022 0.5257; neighbours 8 S at 2.79–2.95 Å
Hf ×4 at 0.5062 0.7500 0.0752; neighbours 7 S at 2.50–2.69 Å
S ×8 at 0.4076 0.5371 0.8366; neighbours 2 Hf at 2.50–2.63 Å, 2 Dy at 2.80–2.81 Å
S ×4 at 0.6821 0.7500 0.8341; neighbours 1 Hf at 2.65 Å, 4 Dy at 2.84–2.95 Å
S ×4 at 0.5035 0.7500 0.4484; neighbours 1 Hf at 2.69 Å, 4 Dy at 2.82–2.84 Å
S ×4 at 0.2913 0.7500 0.1876; neighbours 1 Hf at 2.58 Å, 4 Dy at 2.79–2.83 Å
Volume 158.2 Å³ per formula unit, formation energy -2.192 eV/atom

DyHg2
Space group P6/mmm (No. 191), 3 atoms in the conventional cell
Cell: a = 4.816 Å, c = 3.410 Å
Dy ×1 at 0.0000 0.0000 0.0000; neighbours 12 Hg at 3.26 Å, 2 Dy at 3.41 Å
Hg ×2 at 0.3333 0.6667 0.5000; neighbours 3 Hg at 2.78 Å, 6 Dy at 3.26 Å
Volume 68.5 Å³ per formula unit, formation energy -0.609 eV/atom
Same arrangement of atoms: EuHg2

* * *

## Polymorphs of MgCr2Cl4O4 (computed, ±7 meV/atom)

a) P1, 212.1 Å³ per formula unit, energy above the lowest 0 meV/atom; a = 5.379 Å, b = 6.068 Å, c = 6.556 Å, α = 90.8 °, β = 97.5 °, γ = 91.2 °
   Mg: 3 O at 2.00–2.08 Å, 3 Cl at 2.48–2.66 Å
   Cr: 2 O at 1.56–1.64 Å, 2 to 3 Cl at 2.21–2.65 Å
   Cl: 1 to 2 Cr at 2.21–2.65 Å, 0 to 1 Mg at 2.48–2.66 Å
   O: 1 Cr at 1.56–1.64 Å, 0 to 1 Mg at 2.00–2.08 Å

b) P1, 220.9 Å³ per formula unit, energy above the lowest 18 meV/atom; a = 5.216 Å, b = 6.391 Å, c = 6.841 Å, α = 75.6 °, β = 89.6 °, γ = 89.3 °
   Mg: 2 O at 2.00–2.03 Å, 4 Cl at 2.47–2.69 Å
   Cr: 2 O at 1.57–1.65 Å, 2 Cl at 2.16–2.25 Å
   Cl: 1 Cr at 2.16–2.25 Å, 0 to 2 Mg at 2.47–2.69 Å
   O: 1 Cr at 1.57–1.65 Å, 0 to 1 Mg at 2.00–2.03 Å

c) P1, 226.0 Å³ per formula unit, energy above the lowest 41 meV/atom; a = 5.151 Å, b = 6.453 Å, c = 7.005 Å, α = 76.1 °, β = 89.9 °, γ = 88.6 °
   Mg: 1 O at 1.92 Å, 3 Cl at 2.35–2.38 Å
   Cr: 2 O at 1.57–1.64 Å, 2 Cl at 2.15–2.28 Å
   Cl: 1 Cr at 2.15–2.28 Å, 0 to 1 Mg at 2.35–2.38 Å
   O: 1 Cr at 1.57–1.64 Å, 0 to 1 Mg at 1.92 Å

## Crystal structures (±0.05 eV/atom)

CrH14N4Cl3O
Space group P2_1/m (No. 11), 46 atoms in the conventional cell
Cell: a = 6.474 Å, b = 10.628 Å, c = 6.612 Å, β = 94.04 °
Cr ×2 at 0.1762 0.2500 0.7181; neighbours 1 O at 2.03 Å, 4 N at 2.06–2.09 Å, 1 Cl at 2.30 Å
H ×4 at 0.2096 0.0240 0.5715; neighbours 1 N at 1.02 Å
H ×4 at 0.0475 0.0156 0.7497; neighbours 1 N at 1.02 Å
H ×4 at 0.2995 0.0180 0.8081; neighbours 1 N at 1.02 Å
H ×4 at 0.8459 0.3271 0.8918; neighbours 1 N at 1.02 Å
H ×2 at 0.9871 0.2500 0.0664; neighbours 1 N at 1.02 Å
H ×4 at 0.4134 0.3270 0.4398; neighbours 1 N at 1.02 Å
H ×2 at 0.5607 0.2500 0.6092; neighbours 1 N at 1.02 Å
H ×4 at 0.3748 0.3246 0.0477; neighbours 1 O at 0.99 Å
N ×4 at 0.1839 0.0551 0.7137; neighbours 3 H at 1.02 Å, 1 Cr at 2.07 Å
N ×2 at 0.9390 0.2500 0.9161; neighbours 3 H at 1.02 Å, 1 Cr at 2.09 Å
N ×2 at 0.4191 0.2500 0.5324; neighbours 3 H at 1.02 Å, 1 Cr at 2.06 Å
Cl ×2 at 0.9350 0.2500 0.4462; neighbours 1 Cr at 2.30 Å
Cl ×4 at 0.6866 0.9843 0.7878
~~~

Same arrangement of atoms: EuHg2